Imagine Music - Infinity - World's Most Epic Intense Dramatic Music Ever.

2016-12-24 12

Yes Virginia, There is a Masonic Jewish Conspiracy. (Left, Even Santa conceals something sinister)
I am old enough to remember when Christmas was
a joyous religious celebration of the birth of Christ and the Gospel of Love. The suppression of Christmas is a symptom of the cancer that infects mankind. We have been subverted by a satanic cult, the Illuminati, that is responsible for war, terror and cultural degradation in general. Society is satanically possessed. Every year, there is a little less Christ in Christmas, a little less Christian spirit.
The spirit of giving now is confined to exchanging gifts. Scarcely is there a mention of Christian love. We can't even say "Merry Christmas." That might offend some people, Satanists perhaps. God is Love. Satanists aren't big fans of Love. They have a lot of clout.
christmas_carolers.gifThis year (2016) it seems we have thrown in the towel and resigned ourselves to celebrating the "holidays." There are fewer decorations and carols. 77% of Americans identify as Christians but it seems only minorities have rights. Only minorities can be "offended." We don´t even hear the usual protests. It's been a seamless transition. Christmas celebrations, once so intense and beautiful, have become a thing of the past. None of this is by accident.
Incredible and bizarre as this sounds, a satanic cult, the Illuminati, rules the world. The Illuminati consist of Cabalist Jews and their Freemason go-fers who are empowered by the central banking cartel, namely the Rothschilds, Warburgs, Rockefellers etc. Their aim is to translate their private monopoly over credit (currency) into a monopoly over everything similar to Communism. While they pay lip service to religion, they worship Lucifer. Their agents control the world's media, education, business and politics. These agents may think they're only pursuing success, but success these days often literally means serving the devil.
This conspiracy would not be possible without the active complicity and passive acquiescence, not to mention the venality and credulity of most Gentiles. Prisoners of their wealth, the Illuminati pretend to be moral while working to enslave humanity in a New World Order. The Protocols of Zion is their blueprint. Hiroshima, Dresden, Auschwitz were sacrifices to their god Lucifer. They are responsible for the two World Wars, the Great Depression and the Cold War; Sept. 11, and the Iraq, Afghanistan, Syrian and Ukrainian wars. Illuminati Jews (NeoCons) seem to be preparing a Third World War. They have to destroy the world because they can't abide a world that isn't cast in their image.
Satanists are motivated by hatred of God and humanity. They turn good and evil on its head as way of spitting in God's eye and serving Lucifer. They define man as an animal governed by base instincts and deny the existence of our soul and spiritual ideals. They acknowledge the existence of God but deliberately defy and displace Him.
Their goal is to invert reality so that healthy is made to seem perverse; natural seem unnatural; beautiful seem ugly; and truth seem lies, and vice versa. Essentially these Satanists want to redefine reality according to their self interest and perversions. This is the cancer from which we suffer. SATANISM EMPOWERED: THE NEW WORLD ORDER

The Illuminati created Communism as a prototype of the New World Order. Karl Marx was hired to sell totalitarian rule ("the dictatorship of the proletariat") by pretending to espouse equality. He was a Cabalist Jew and Satanist as were Trotsky, Lenin and Stalin.

richard1.jpgIn his book, Marx and Satan (1986) Richard Wurmbrand, a Jew who converted to Christianity, illustrates Marx`s true hatred of God and humanity. As early as 1848, Marx wrote about a "coming world war" that will eliminate "riffraff" like Russians, Czechs and Croats.

[calculated results, not part of this article]
<<<
Bond lengths and angles, calculated (isolated molecules, atoms numbered as in the SMILES, hydrogens last):

CC[C@@H]1SCC[C@@H](C)[C@H]1OCc1cccc(Br)c1C

| bond | length (Å) |
| --- | --- |
| C1-C2 | 1.523 |
| C2-C3 | 1.526 |
| C3-S4 | 1.818 |
| S4-C5 | 1.806 |
| C5-C6 | 1.520 |
| C6-C7 | 1.530 |
| C7-C8 | 1.526 |
| C7-C9 | 1.531 |
| C9-O10 | 1.430 |
| O10-C11 | 1.418 |
| C11-C12 | 1.509 |
| C12:C13 | 1.392 |
| C13:C14 | 1.390 |
| C14:C15 | 1.386 |
| C15:C16 | 1.390 |
| C16-Br17 | 1.895 |
| C16:C18 | 1.395 |
| C18-C19 | 1.501 |
| C9-C3 | 1.527 |
| C18:C12 | 1.407 |

| angle | value (degrees) |
| --- | --- |
| C1-C2-C3 | 113.7 |
| C2-C3-S4 | 108.0 |
| C2-C3-C9 | 111.8 |
| S4-C3-C9 | 109.8 |
| C3-S4-C5 | 99.8 |
| S4-C5-C6 | 112.1 |
| C5-C6-C7 | 113.2 |
| C6-C7-C8 | 112.3 |
| C6-C7-C9 | 111.4 |
| C8-C7-C9 | 112.3 |
| C7-C9-O10 | 108.4 |
| C7-C9-C3 | 114.5 |
| O10-C9-C3 | 108.5 |
| C9-O10-C11 | 114.0 |

C[C@@H]1CC[C@@H](N(C)c2nnsc2C(F)(F)F)[C@@H]([C@@H](F)CO)N1

| bond | length (Å) |
| --- | --- |
| C1-C2 | 1.516 |
| C2-C3 | 1.525 |
| C3-C4 | 1.525 |
| C4-C5 | 1.525 |
| C5-N6 | 1.466 |
| N6-C7 | 1.453 |
| N6-C8 | 1.358 |
| C8:N9 | 1.381 |
| N9:N10 | 1.289 |
| N10:S11 | 1.651 |
| S11:C12 | 1.700 |
| C12-C13 | 1.487 |
| C13-F14 | 1.338 |
| C13-F15 | 1.342 |
| C13-F16 | 1.339 |
| C5-C17 | 1.545 |
| C17-C18 | 1.522 |
| C18-F19 | 1.401 |
| C18-C20 | 1.517 |
| C20-O21 | 1.405 |
| C17-N22 | 1.470 |
| N22-C2 | 1.472 |
| C12:C8 | 1.393 |

| angle | value (degrees) |
| --- | --- |
| C1-C2-C3 | 111.8 |
| C1-C2-N22 | 108.3 |
| C3-C2-N22 | 111.9 |
| C2-C3-C4 | 111.3 |
| C3-C4-C5 | 109.4 |
| C4-C5-N6 | 112.2 |
| C4-C5-C17 | 112.9 |
| N6-C5-C17 | 113.0 |
| C5-N6-C7 | 120.2 |
| C5-N6-C8 | 118.5 |
| C7-N6-C8 | 121.4 |
| N6-C8-N9 | 117.3 |
| N6-C8-C12 | 130.8 |
| N9-C8-C12 | 111.9 |

C#Cc1ccn(C#C[C@@H]2Cc3ccccc3CO2)c1

| bond | length (Å) |
| --- | --- |
| C1#C2 | 1.207 |
| C2-C3 | 1.420 |
| C3:C4 | 1.433 |
| C4:C5 | 1.362 |
| C5:N6 | 1.385 |
| N6-C7 | 1.350 |
| C7#C8 | 1.204 |
| C8-C9 | 1.458 |
| C9-C10 | 1.524 |
| C10-C11 | 1.506 |
| C11:C12 | 1.395 |
| C12:C13 | 1.387 |
| C13:C14 | 1.393 |
| C14:C15 | 1.387 |
| C15:C16 | 1.394 |
| C16-C17 | 1.507 |
| C17-O18 | 1.414 |
| N6:C19 | 1.378 |
| C19:C3 | 1.372 |
| O18-C9 | 1.421 |
| C16:C11 | 1.394 |

| angle | value (degrees) |
| --- | --- |
| C1-C2-C3 | 179.2 |
| C2-C3-C4 | 126.6 |
| C2-C3-C19 | 126.0 |
| C4-C3-C19 | 107.4 |
| C3-C4-C5 | 107.6 |
| C4-C5-N6 | 108.0 |
| C5-N6-C7 | 125.3 |
| C5-N6-C19 | 109.3 |
| C7-N6-C19 | 125.4 |
| N6-C7-C8 | 179.5 |
| C7-C8-C9 | 178.3 |
| C8-C9-C10 | 111.6 |
| C8-C9-O18 | 108.9 |
| C10-C9-O18 | 109.5 |

* * *

## Geometry, computed (isolated molecules, Å, at the energy minimum)

### CS[N@]1C[C@H]1c1ccc(F)cc1, C9H10FNS

22
CS[N@]1C[C@H]1c1ccc(F)cc1 C9H10FNS
C -2.559 -2.323 -0.959
S -2.157 -1.172 -2.269
N -1.423 0.036 -1.275
C -0.647 1.002 -2.056
C 0.056 -0.007 -1.223
C 0.686 0.345 0.072
C 0.016 1.129 1.012
C 0.621 1.464 2.216
C 1.902 1.006 2.465
F 2.491 1.328 3.629
C 2.595 0.224 1.560
C 1.973 -0.105 0.360
H -3.179 -1.833 -0.214
H -1.656 -2.718 -0.498
H -3.114 -3.138 -1.420
H -0.618 0.873 -3.131
H -0.715 2.021 -1.701
H 0.516 -0.823 -1.766
H -0.992 1.459 0.802
H 0.115 2.066 2.957
H 3.591 -0.117 1.796
H 2.498 -0.719 -0.359

Rotational constants (GHz): 2.201, 0.351, 0.345

### CS[N@]1C[C@@H]1c1ccc(F)cc1, C9H10FNS

22
CS[N@]1C[C@@H]1c1ccc(F)cc1 C9H10FNS
C 2.281 0.938 1.453
S 1.047 -0.077 2.257
N -0.276 1.022 2.085
C -1.575 0.340 2.147
C -1.128 0.885 0.849
C -0.724 0.066 -0.317
>>>

"The coming world war will cause not only reactionary classes and dynasties, but also entire reactionary peoples, to disappear from the face of the earth. And that will be progress...the revolution...cares as little about the human lives it an earthquake cares about the houses it ravages. Classes and races that are too weak to dominate the new conditions...will be defeated...their very name will vanish." (42)

In his poem Human Pride Marx writes that he will "wander Godlike and victorious through the ruins of the world... I will feel equal to the Creator."(31)
Wurmbrand, a pastor who was imprisoned in Romania, says Communism is Satanism empowered. Christians weren't just brutally persecuted and murdered, they were made to blaspheme. Communism's goal, the goal of the New World Order, is to mock God and to praise Lucifer. A Communist newspaper confessed,"We fight against God: To snatch believers from him."(77)